You can group multiple gateways into a gateway group. This is useful when you have numerous gateways and wish to utilize them within payment profile cascades. Also enables you to use the same gateway multiple times within a payment profile cascade.
View all gateways by clicking the Payments > Credit Card > Gateway Groups link on the sidebar or going to
Create a new gateway group by clicking the Create New Gateway Group button when viewing all gateway groups or go to
Enter a name for the gateway group. Required and must be unique.
Enter a description for the gateway group.
Set the status of the gateway group.
Edit an existing gateway group by clicking the edit button when viewing all gateway groups.
Enter a name for the gateway group. Required and must be unique.
Enter a description for the gateway group.
Set the status of the gateway group.
Select how RevCent will choose a gateway within the group when processing a transaction.
You have the ability to group gateways by simply selecting from a list, or dynamically based on rules.
You can set specific rules which will determine the gateways that enter or leave a group. This is a highly advanced feature and we recommend you read thoroughly or contact RevCent for help building your rules JSON.
RevCent will traverse the rules JSON, determine whether a gateway passes or fails, and rebuild the gateway group. This is done automatically when a transaction is created or modified as well as when you save a dynamic gateway group.
When rebuilding occurs:
Instead of choosing gateways individually, you instead choose other gateway groups as either your Source Groups, Deny Groups or Failsafe Groups.
Select gateway groups containing the gateways to individually analyze and insert if the gateway passes all rules. These will be the gateways you plan on potentially entering the group if each passes according to the rules JSON.
Select gateway groups containing gateways that should never be inserted regardless of rules or in source groups. I.e. a blacklist.
If the gateway group does not have any gateways after processing rules, then all gateways within selected failsafe groups will be automatically inserted.
The rules JSON is the most important part when creating a dynamic group. The JSON contains both an “and” array as well as an “or” array. This is to allow conditional logic with nesting. The array must contain one or more rule objects. RevCent will go through all arrays, parse each rule object to determine a pass or fail, and ultimately determine whether the gateway it is analyzing has passed.
Note: The rule JSON must always start with a single “and” array.
The “and” array is a conditional statement which allows you to group rule objects that must all pass in order for the condition to pass.
The “or” array is a conditional statement which allows you to group rule objects that at least one must pass in order for the condition to pass.
The rule object is an individual rule which either passes or fails. It must be contained within either an “and” array or an “or” array.
"parameter": "percent_declined",
"comparison": "less_than",
"comparison_value": 70,
"date_start": "12 hours",
"date_end": "now",
"transaction_type": [
"if_no_result": "fail"
The parameter is the aggregate value you want calculated, then analyzed. It will be calculated using the time values, then compared using the comparison and comparison_value.
The parameter is the aggregate value you want analyzed. It will be calculated using the time values, then compared using the comparison values.
The set value to compare to the parameter using the comparison property.
The date_start and date_end properties determine the date range to be used when calculated the parameter. Both date_start and date_end are strings, either equals “now” or formatted as “[time_value] [time_unit] [relative] [relative_unit]”.
When using the later formatted time, there must be a space in between each partition (the parts in brackets) or parsing will fail. Formatted time always subtracts from the current time to derive the date. i.e. if “5 hours” then subtracts five hours from current time. If “1 months” then subtracts one month. Do not include brackets when creating formatted time.
If not using “now” as date_x, below are the formatted time partitions:
"date_end": "now" // Will use the current time.
"date_start": "5 hours" // Will subtract 5 hours from current time.
"date_end": "4 weeks" // Will subtract 4 weeks from current time.
"date_start": "1 months start_of month" // Will subtract 1 month from current time, and use the start of the month.
"date_end": "1 days end_of day" //Will subtract 1 day from current time and use the end of the day.
You can limit the calculations to only transactions that are of a certain type. Provide one or more values to limit the transactions to a certain type or types. If transaction_type array is empty, then only sale_create transactions are calculated.
When RevCent runs the calculation and does not receive a result, you can specify whether the lack of result is a pass or fail. For example, if a gateway does not have any transactions for a specific date range, then there will be no result.
Below are individual rule objects, explaining whether the individual rule passes or fails. Rule objects are not used as the rule JSON itself, they are contained within either an “and” array or an “or” array within the final rule JSON.
The rule passes if the percentage of declined transactions within the past 6 hours for only initial sales is less than 50%. If the percentage of declined transactions for initial sales was greater than 50% then the rule would fail.
"parameter": "percent_declined",
"comparison": "less_than",
"comparison_value": 50,
"date_start": "4 hours",
"date_end": "now",
"transaction_type": [
"if_no_result": "pass"
The rule passes if the percentage of transactions for the entire month prior with a chargeback is less than 4.5%. If the chargeback percentage is greater then 4.5% then the rule would fail.
"parameter": "percent_chargeback",
"comparison": "less_than",
"comparison_value": 4.5,
"date_start": "1 months start_of month",
"date_end": "1 months end_of month",
"transaction_type": [
"if_no_result": "pass"
The rule passes if the sum amount of approved transactions for initial sales, during the current day is less than $400. If the sum amount of approved transactions for initial sales is greater then $400 then the rule would fail.
"parameter": "sum_approved",
"comparison": "less_than",
"comparison_value": 400,
"date_start": "0 days start_of day",
"date_end": "now",
"transaction_type": [
"if_no_result": "pass"
Below is an example of a final rule JSON. In the example we want to have a gateway enter a group if it has low declines or hasn't been used, but definitely does not have high chargebacks.
"and": [
"or": [
"parameter": "percent_declined",
"comparison": "less_than",
"comparison_value": 50,
"date_start": "4 hours",
"date_end": "now",
"transaction_type": [
"if_no_result": "pass"
"parameter": "sum_approved",
"comparison": "less_than",
"comparison_value": 400,
"date_start": "0 days start_of day",
"date_end": "now",
+++
# Crystal structures of LiFe2P2O8 (computed, ±2 kcal/mol)

A) Cm, 133.0 Å³ per formula unit, relative energy 0.0 kcal/mol; a = 7.995 Å, b = 5.339 Å, c = 6.230 Å, β = 91.0 °
   Li: 4 O at 1.95–2.07 Å
   Fe: 6 O at 1.92–2.24 Å
   P: 4 O at 1.50–1.57 Å
   O: 1 P at 1.50–1.57 Å, 0 to 1 Li at 1.95–2.07 Å, 1 to 2 Fe at 1.92–2.24 Å
B) P2_1, 157.2 Å³ per formula unit, relative energy 11.2 kcal/mol; a = 5.018 Å, b = 8.844 Å, c = 7.082 Å, β = 90.5 °
   Li: 5 O at 1.99–2.28 Å
   Fe: 5 O at 1.85–2.21 Å
   P: 4 O at 1.50–1.56 Å
   O: 1 P at 1.50–1.56 Å, 1 to 2 Fe at 1.85–2.21 Å, 0 to 1 Li at 1.99–2.28 Å
C) Pc, 162.2 Å³ per formula unit, relative energy 17.8 kcal/mol; a = 7.916 Å, b = 5.170 Å, c = 8.253 Å, β = 106.1 °
   Li: 4 O at 1.93–2.07 Å
   Fe: 4 O at 1.82–2.04 Å
   P: 4 O at 1.51–1.55 Å
   O: 1 P at 1.51–1.55 Å, 1 Fe at 1.82–2.04 Å, 0 to 1 Li at 1.93–2.07 Å
D) Pc, 171.9 Å³ per formula unit, relative energy 19.5 kcal/mol; a = 5.067 Å, b = 6.932 Å, c = 9.807 Å, β = 93.5 °
   Li: 4 O at 1.96–2.13 Å
   Fe: 4 O at 1.83–2.03 Å
   P: 4 O at 1.51–1.57 Å
   O: 1 P at 1.51–1.57 Å, 1 Fe at 1.83–2.03 Å, 0 to 1 Li at 1.96–2.13 Å
E) Pc, 163.1 Å³ per formula unit, relative energy 26.8 kcal/mol; a = 7.683 Å, b = 5.319 Å, c = 8.262 Å, β = 105.0 °
   Li: 4 O at 1.91–2.00 Å
   Fe: 4 to 5 O at 1.87–2.16 Å
   P: 4 O at 1.52–1.56 Å
   O: 1 P at 1.52–1.56 Å, 1 to 2 Fe at 1.87–2.16 Å, 0 to 1 Li at 1.91–2.00 Å
F) Pmn2_1, 132.7 Å³ per formula unit, relative energy 0.8 kcal/mol; a = 5.343 Å, b = 6.204 Å, c = 8.004 Å
   Li: 4 O at 1.94–2.06 Å
   Fe: 6 O at 1.94–2.22 Å
   P: 4 O at 1.50–1.57 Å
   O: 1 P at 1.50–1.57 Å, 0 to 1 Li at 1.94–2.06 Å, 1 to 2 Fe at 1.94–2.22 Å
G) P1, 132.5 Å³ per formula unit, relative energy 3.8 kcal/mol; a = 4.768 Å, b = 5.137 Å, c = 5.854 Å, α = 86.7 °, β = 71.6 °, γ = 77.0 °
   Li: 4 O at 1.87–2.10 Å
   Fe: 6 O at 1.93–2.17 Å
   P: 4 O at 1.51–1.57 Å
   O: 1 P at 1.51–1.57 Å, 1 to 2 Fe at 1.93–2.17 Å, 0 to 1 Li at 1.87–2.10 Å
H) C2, 174.1 Å³ per formula unit, relative energy 20.4 kcal/mol; a = 6.804 Å, b = 7.611 Å, c = 6.726 Å, β = 92.0 °
   Li: 4 O at 1.99–2.08 Å
   Fe: 4 O at 1.85–2.02 Å
   P: 4 O at 1.50–1.57 Å
   O: 1 P at 1.50–1.57 Å, 0 to 1 Li at 1.99–2.08 Å, 1 Fe at 1.85–2.02 Å

---

# Crystal structures of Fe2PO5 (±7 meV/atom)

a) Pnma, 87.5 Å³ per formula unit, relative energy 0 meV/atom
   Fe: 6 O at 1.89–2.21 Å
   Fe: 6 O at 2.04–2.22 Å
   P: 4 O at 1.51–1.55 Å
   O: 1 P at 1.54 Å, 2 Fe at 2.01–2.10 Å
   O: 1 P at 1.51 Å, 1 Fe at 1.91 Å
   O: 4 Fe at 1.89–2.16 Å
   O: 1 P at 1.55 Å, 3 Fe at 2.21 Å
b) C2/c, 88.2 Å³ per formula unit, relative energy 2 meV/atom
   Fe: 6 O at 1.99–2.04 Å
   Fe: 6 O at 2.08 Å
   P: 4 O at 1.53 Å
   O: 4 Fe at 1.99–2.09 Å
   O: 1 P at 1.53 Å, 2 Fe at 2.04–2.09 Å
   O: 1 P at 1.53 Å, 2 Fe at 2.04–2.08 Å

---

# Relaxed crystal structure (±0.03 eV per atom)

### LiFePO4
Space group Pnma (No. 62), 28 atoms in the conventional cell
Cell: a = 9.208 Å, b = 6.222 Å, c = 4.862 Å
Li ×4 at 0.3320 0.7500 0.4778; neighbours 4 O at 2.00–2.14 Å
Fe ×4 at 0.5000 0.0000 0.0000; neighbours 6 O at 2.00–2.28 Å
P ×4 at 0.3215 0.2500 0.4747; neighbours 4 O at 1.53–1.56 Å
O ×8 at 0.3821 0.0468 0.3412; neighbours 1 P at 1.53 Å, 1 Fe at 2.00 Å, 1 Li at 2.02 Å
O ×4 at 0.3601 0.2500 0.7837; neighbours 1 P at 1.54 Å, 1 Li at 2.00 Å, 2 Fe at 2.28 Å
O ×4 at 0.3452 0.7500 0.9178; neighbours 1 P at 1.56 Å, 1 Li at 2.14 Å, 2 Fe at 2.15 Å
Volume 69.6 Å³ per formula unit, formation energy -16.50 eV per formula unit

---
+++
"transaction_type": [
"if_no_result": "pass"
"parameter": "percent_chargeback",
"comparison": "less_than",
"comparison_value": 4.5,
"date_start": "1 months start_of month",
"date_end": "1 months end_of month",
"transaction_type": [
"if_no_result": "pass"
There are three rule objects, contained in different conditions, each condition being an array.